We watched the ESC finals yesterday evening - as you already know - and I have to tell you guys, that it was a lot better than the semi-finals.
[a table of results, not part of this page]
~~~
Relaxed crystal structure (calculated, ±0.05 eV per atom)

HgIn2Bi
Space group P1 (No. 1), 4 atoms in the conventional cell
Cell: a = 4.240 Å, b = 4.364 Å, c = 6.380 Å, α = 109.86 °, β = 99.06 °, γ = 92.56 °
In ×1 at 0.1078 0.6932 0.5593; neighbours 2 Hg at 3.00–3.39 Å, 4 Bi at 3.07–3.27 Å, 1 In at 3.18 Å
In ×1 at 0.6252 0.8060 0.1628; neighbours 4 Hg at 2.93–3.35 Å, 2 Bi at 3.15–3.26 Å, 1 In at 3.18 Å
Hg ×1 at 0.1376 0.2323 0.0917; neighbours 6 In at 2.93–3.39 Å, 1 Bi at 3.15 Å
Bi ×1 at 0.6294 0.2685 0.6863; neighbours 6 In at 3.07–3.27 Å, 1 Hg at 3.15 Å
Volume 109.0 Å³ per formula unit, formation energy 0.01 eV per formula unit
~~~
For some reason songs that I hated in the semi-finals became quite tolerable now, and the show was actually quite entertaining.
As for the winner: this is one of the years that the song we wanted to win- won.
When I did the posts about all the songs that would be on this year's show I wrote about Sweden's song this: "They are another country who joined in the line of so many summer hits before. Loreen - Euphoria is in my opinion again one of those songs that will be remixed over and over again for the delight of the night clubbers. I'm starting to believe that this second semi final is all about songs I will repeatedly hear when we will be vacationing somewhere at a pool's side."
I probably didn't mean it in a positive way either, but back then I didn't see her live. And, ladies and gentlemen, she blew my mind.
I absolutely loved her - she was instantly one of my favorite this year as soon as I spotted her in the semi finals. She has an amazing voice, a cool song (it grows on you, believe me!), and her dance - their whole show, actually - was mesmerizing.
I just want to watch her dance and sing over and over and over again.
You can take a look at it here:
She was so good, I didn't even care that the voting was again what we expected - almost every country voted for their neighbors - or the fact that Hungary and Romania barely got a couple of points.
Anyways, yesterday Emő said that she loved old photos about the city, so I thought today I shall post some of those for your entertainment. I'm going to show you how Kolozsvár (Cluj-Napoca) was back in the old times and how much it changed.
First off, I found a picture about the city from 1537.
Of course since then the whole place outgrew its walls.
This next pic is from 1542, and it says it represents the "Hungarian gate". I didn't have the foggiest where that was supposed to be, but as soon as I looked at the picture more closely I realized that I know that large temple-like building in the distance.
I read some while ago that the two-towered church was exactly outside the walls of the city, and since that temple resembles the two-towered church (I was christened there), I guess this picture must be from the times when the walls around the city were intact.
And a second one, for a closer look at it (by the way, this bastion was protected by the cooper guild):
Here, take a look at the two-towered church too, and you decide if it's the same thing:
Here's a picture from 1776 about the walls around the city:
Sadly, by this time only a little fragment of it still stands - but it is one of the most well known tourist locations.
Another part of the old wall you can see in the next pic. This one is the "bridge-gate bastion" (in Hungarian it was called hídkapu, so I translated it word by word), and it was protected by the locksmith guild.
The part of the wall I was talking about earlier is called the Bethlen bastion - or for the local people, the "tailor bastion". It was protected by - you guessed it - the tailors. This is the part of the wall that is till standing today. Here's a picture of it from the past:
And from today:
There is another bastion I found an old pic of - the "gunpowder bastion". This one was protected by the goldsmith guild.
The old city had 20 bastions and gates in total, all of which protected by different guilds.
All right... these next pics are from more recent times. This next one is the city center, back in the times when having a personal car was unheard of.
I couldn't find a modern picture from that exact spot, so I had to make due with a close-up to the Melody Hotel and the Church on the corner.
And for your satisfaction here's an old postcard about that same hotel - back in those days it was called the "central hotel". (And for those interested the church is Lutheran).
The next one is the other side of the city center - the one we, Hungarian "kids" call the "Matyi square" (Matyi is the Hungarian diminutive of Mathias - the king whose statue is on the square). But if you want to get directions to it from a Romanian person, you might want to ask for "Piaţa Unirii" - which basically means Union Square.
And how it looks like now:
Here's a pic of when the Mathias statue was unveiled (I love the fashion!)
This next one is - I think - of the street where the Post Office resides. I tried reading the sign on the left side of the pic to be able to tell what that building was supposed to be, but for some strange reason I don't understand it.
And an even older pic:
So this is pretty much it for now, but before I go, here's one last pic: a postcard about how people back then imagined the city would be in the future.